Everything happens for a reason!

Do you remember yourself a year ago? And and look at yourself today – are you the same person? What work did you do last year and what do you do today? Where have you traveled during the past year? Are there any changes in your personal life? What people where next to you back…

How is it – to work from home?

Interesting topic – some people love to work from home, others hate it. Some people don’t care where they have to work from unless they have a work at all! And here I am, a workaholic lady, who loves her job, analysing and going through phases until finally one day I will be able to…

my Norway

Norway is cold and full of snow! It’s snowy all year round. So if you are a fan of winter wonderland activities and skiing – that’s a place to go. If not, then it can be a cool, once in a lifetime experience. My trip was spontaneous and totally unplanned – joined group of friends…

my Morocco

Interesting country – Morocco. Never been on a coast side but traveled a bit around the cities on the north. Impression – dirty, undeveloped, interesting but shocking for a western European mind. Everything around you is very very old, feels like buildings will collapse right now.. and everyone want to sell you a carpet.. But…

Organize yourself Part 2: Delegate responsibilities

Organized people tend to be heavy controllers. Is it possible to achieve results without owning and controlling every little thing yourself? Yes – there is definitely a way out! All you need is a little bit more trust in people and understanding that to be successful, you don’t have do and control everything yourself literally…

Follow your heart

Your true passion is not found overnight, but is realized through series of discoveries, small interests, life situations, experience, with time, effort and focus. You need to take action and feel your way to your truth from the inside out. Magic really does start to happen when you follow your heart. ️

Don’t regret what happened

We often make mistakes. It’s impossible to live a life without making them. Many people regret what they once did ‘wrong’. But what’s the point of regretting it? We simply waste our time and spend our nerves while thinking constantly about it. Look at it from another angle. Admit to yourself that everyone has a…

Everything is gonna be OK

Whatever happens in life, it’s always important to remember that we must live through the bad moments. Things will change, life will take a different turn and there will be a beginning of something good. Each of us has experienced moments when life has divided to ‘before’ and ‘after’ and that is absolutely normal! Life…

Nature and Happiness

Do you think there is a link between nature and happiness? I totally believe in this! Nature definitely have an effect on our lives, independently from the other things that make us feel emotionally connected to life like family, country, culture, music, friends.. Nature is something that improve our well-being, reduces anger, fear, stress and…

**To do**
How many lines further on contain "C12H13FN4O2S"?

**Input**
____________
## Geometry (computed, isolated molecules, Å, at the energy minimum)

### COC(=O)C[C@](O)(OC)c1ccc(C#N)cc1, C12H13NO4

Rotational constants (GHz): 1.189, 0.211, 0.205

30
C12H13NO4
C 1.1811 0.3867 0.8282
O 0.5886 -1.4078 -0.5185
C -1.0499 0.3592 -0.2956
H 0.1389 -1.4695 2.0194
C -1.7470 1.6293 -2.2269
O 3.4663 -0.0729 1.1874
H 1.6159 0.8908 -0.0301
H -2.3978 0.3514 1.3637
C -0.8193 0.8188 -1.5923
H 0.8116 1.1382 1.5268
H -1.1391 -1.9722 -1.5335
C -3.1564 1.5317 -0.2622
H -1.5744 1.9841 -3.2324
H -4.0683 1.8111 0.2446
C -3.8824 2.8306 -2.2083
H -0.6850 -3.0095 -0.1647
C 4.5089 -0.8059 1.8486
O 1.9932 -1.3042 2.3367
O -0.5881 -1.1335 1.4713
H 0.0848 0.5232 -2.1065
N -4.6568 3.5132 -2.7336
H 4.4303 -1.8620 1.6076
H 5.4355 -0.3911 1.4716
C 2.2321 -0.4322 1.5297
C -2.9196 1.9888 -1.5582
C 0.0071 -0.4927 0.3868
C -2.2208 0.7188 0.3648
C -0.3014 -2.4113 -0.9886
H 0.2781 -3.0361 -1.6604
H 4.4341 -0.6751 2.9244

### N[C@H]1Nc2nncnc2[C@@H](CC(=O)Oc2cc3cnncc3o2)N1, C13H12N8O3

Rotational constants (GHz): 0.607, 0.098, 0.094

36
C13H12N8O3
H -2.4354 -0.3087 1.3479
C -4.0680 1.3880 -3.1285
N 5.6465 -3.1951 1.8724
C -3.7553 1.3461 -0.5507
H -0.2358 2.3155 -1.7071
H 2.9901 -4.8490 0.8990
N -2.8258 1.0837 -2.7066
C -0.1739 1.2324 -1.6171
C -2.3865 0.7852 1.3770
C -2.6646 1.0542 -1.4047
H 6.1019 -1.2127 1.7056
C 3.6294 -3.9905 1.0439
C 5.3515 -1.9593 1.4864
C -1.3329 0.6899 -0.7936
C 4.1510 -1.6494 0.8410
O 1.9988 1.6824 -0.6706
C 1.1443 0.9082 -0.9788
H -4.4285 1.3149 1.3534
N -3.5824 1.3860 0.8083
N 4.7925 -4.2059 1.6537
N -5.1164 1.6347 -2.3643
H -4.2348 1.4279 -4.1941
H -2.2541 2.1985 2.8149
O 2.1599 -2.3045 -0.0001
C 3.2944 -2.7141 0.6319
H -1.1492 2.1749 0.5939
H 3.8375 0.5290 0.2608
N -4.9601 1.6134 -1.0379
H -1.5371 0.7736 3.2061
H -1.2594 -0.4011 -0.7698
C 2.3252 -0.9659 -0.1807
N -1.2244 1.1604 0.5866
C 3.5003 -0.4870 0.2962
O 1.2491 -0.4521 -0.8039
H -0.2128 0.8050 -2.6181
N -2.3348 1.1916 2.7478

### O=S(=O)(Nc1cc2ncccc2nn1)[C@H]1CCC[C@H]1F, C12H13FN4O2S

Rotational constants (GHz): 0.637, 0.194, 0.179

33
C12H13FN4O2S
H 3.9448 -0.4567 0.5809
N -1.6888 -0.9845 -0.7293
N -2.7953 1.5267 2.3486
H -3.7891 -2.2597 2.2869
F 1.4927 -1.2154 -2.6240
C 2.0963 0.6607 -1.3060
C 2.5856 -0.4199 -2.2587
H -0.5100 -0.1260 -2.5213
H -3.7872 1.6335 4.1205
C -1.6797 1.2227 0.2514
C -3.4962 0.9764 3.3097
O 0.9916 1.8895 -3.2887
H 0.9951 -0.7067 -0.0636
C -3.5236 -1.2131 2.3281
C -3.8887 -0.3891 3.3521
H 3.0090 -0.0316 -3.1802
H 4.5631 -0.9538 -1.5998
C -2.4205 0.7083 1.3200
O 0.5079 2.6783 -0.9778
C 1.8903 -0.0897 0.0078
H -4.4701 -0.7479 4.1883
N -0.5972 0.6590 -1.8850
H 3.4338 -2.2965 -1.6874
C 3.5344 -1.2513 -1.4041
S 0.7306 1.6268 -1.9145
C 3.1400 -0.9825 0.0693
C -2.7637 -0.6594 1.2704
H 2.8905 1.4059 -1.1986
N -2.4026 -1.4688 0.2422
H -1.4039 2.2637 0.2135
H 1.7871 0.5757 0.8612
H 2.9491 -1.9001 0.6197
C -1.3254 0.3258 -0.7315

### CN(/C=C/c1ccncc1)CC1CC1, C12H16N2

Rotational constants (GHz): 1.774, 0.258, 0.248

30
C12H16N2
H 0.8949 1.2455 1.4162
N -2.7409 0.3893 4.5058
C -2.5293 -0.6883 3.7418
H -3.1488 -1.5497 3.9585
H -1.4668 -1.6867 2.1881
C -1.5835 -0.7598 2.7318
H 3.0066 0.2350 -1.3639
C 0.1257 -0.3760 -2.7362
C 0.1229 -0.7139 -4.1988
C 0.3249 -0.5255 0.4186
H -0.7976 -0.5953 -4.7483
C -0.7840 0.3550 2.4504
H 2.7347 0.6084 0.3422
N 1.2910 -0.5901 -0.5492
H 1.7887 1.4407 -0.9057
H -0.8038 -0.0058 -2.3227
H 0.3781 1.4796 -3.9359
H 0.7372 -1.5450 -4.5146
C -1.9672 1.4468 4.2471
H -2.1325 2.3187 4.8678
H -0.4152 2.3766 3.1006
H 1.9065 0.5157 -3.7169
____________

**Result**
2